5 small tips I recently learned in Go

~~~
**Vibrations, computed (gas phase, harmonic)**

**C[C@H]1C[C@H](C(=O)NCN[C@H]2CCC[C@@H]3C[C@H](C(C)(C)C)[C@H]32)CO1, C19H34N2O2**

Frequencies (harmonic, cm-1): 6, 15, 29, 34, 41, 54, 78, 108, 123, 134, 172, 194, 212, 226, 234, 239, 244, 260, 265, 280, 293, 296, 298, 322, 341, 353, 368, 381, 385, 423, 457, 468, 474, 487, 510, 544, 568, 586, 607, 646, 687, 751, 754, 761, 796, 820, 837, 848, 849, 859, 878, 909, 921, 926, 937, 947, 953, 960, 964, 976, 978, 999, 1006, 1016, 1040, 1049, 1053, 1067, 1077, 1081, 1094, 1100, 1108, 1116, 1122, 1144, 1158, 1164, 1168, 1182, 1206, 1215, 1220, 1234, 1241, 1248, 1254, 1258, 1260, 1272, 1290, 1301, 1306, 1308, 1310, 1312, 1338, 1356, 1360, 1365, 1373, 1377, 1384, 1394, 1394, 1396, 1401, 1406, 1408, 1419, 1425, 1429, 1443, 1479, 1484, 1486, 1488, 1490, 1492, 1493, 1494, 1500, 1502, 1506, 1510, 1513, 1516, 1525, 1536, 1546, 1730, 2945, 2995, 3001, 3005, 3009, 3015, 3021, 3023, 3029, 3033, 3036, 3042, 3044, 3054, 3062, 3064, 3071, 3073, 3083, 3085, 3088, 3092, 3096, 3101, 3103, 3113, 3118, 3118, 3123, 3131, 3133, 3148, 3522, 3648
Zero-point energy: 324.8 kcal/mol
Entropy at 298.15 K (vibrations below 60 cm^-1 counted as 60): 673.2 J/(mol K)
Rotational constants (GHz): 0.426, 0.125, 0.110

**C[C@H]1C[C@H](C(=O)Nc2ccccc2)CCCC[C@@H]1N, C16H24N2O**

Frequencies (harmonic, cm-1): 18, 30, 44, 64, 88, 122, 157, 171, 177, 212, 237, 248, 268, 273, 288, 303, 336, 354, 382, 404, 413, 414, 458, 470, 506, 518, 547, 600, 603, 625, 704, 740, 741, 763, 767, 818, 823, 845, 846, 858, 884, 896, 920, 922, 947, 964, 984, 992, 1006, 1015, 1025, 1029, 1050, 1063, 1072, 1094, 1109, 1121, 1138, 1145, 1164, 1173, 1179, 1194, 1200, 1219, 1249, 1257, 1268, 1283, 1306, 1319, 1333, 1341, 1352, 1355, 1360, 1376, 1387, 1394, 1400, 1405, 1406, 1428, 1429, 1472, 1484, 1490, 1498, 1500, 1506, 1514, 1522, 1534, 1564, 1644, 1653, 1654, 1748, 2986, 3005, 3020, 3024, 3029, 3030, 3035, 3039, 3044, 3060, 3063, 3080, 3084, 3093, 3112, 3137, 3163, 3186, 3196, 3210, 3256, 3477, 3567, 3630
Zero-point energy: 239.7 kcal/mol
Entropy at 298.15 K (vibrations below 60 cm^-1 counted as 60): 567.6 J/(mol K)
Rotational constants (GHz): 1.008, 0.155, 0.147

**C[C@H]1C[C@@H](C(=O)Nc2ccccc2)CCCC[C@H]1N, C16H24N2O**

Frequencies (harmonic, cm-1): 10, 30, 46, 64, 91, 138, 142, 155, 183, 222, 244, 259, 271, 276, 296, 310, 337, 340, 349, 373, 413, 416, 450, 480, 517, 530, 543, 592, 623, 628, 704, 736, 744, 759, 767, 802, 835, 843, 846, 860, 873, 895, 921, 934, 962, 976, 984, 993, 1006, 1015, 1026, 1032, 1051, 1061, 1072, 1108, 1112, 1120, 1136, 1143, 1147, 1172, 1178, 1191, 1199, 1230, 1239, 1263, 1265, 1294, 1315, 1322, 1333, 1338, 1353, 1363, 1364, 1369, 1379, 1393, 1398, 1404, 1410, 1422, 1432, 1471, 1487, 1491, 1498, 1503, 1517, 1518, 1520, 1534, 1563, 1644, 1653, 1660, 1751, 2938, 2993, 3016, 3025, 3026, 3028, 3032, 3044, 3056, 3063, 3078, 3084, 3090, 3098, 3100, 3110, 3163, 3186, 3196, 3210, 3256, 3506, 3590, 3638
Zero-point energy: 239.8 kcal/mol
Entropy at 298.15 K (vibrations below 60 cm^-1 counted as 60): 567.9 J/(mol K)
Rotational constants (GHz): 0.855, 0.156, 0.149

**C[C@H]1C[C@H](C(=O)Nc2ccns2)N[C@@H](NCc2ccccc2)N1, C16H21N5OS**
~~~
The text goes on here.

Andrei Boar
3 min readJun 6, 2024



No matter how long you’ve been programming in your favorite language, you still find new small bits that rub you in a pleasant way.

Here are 5 small tips I recently learned in Go that I didn’t know existed.

Make the compiler count the array elements

You don’t use arrays much in Go. Instead, you use slices, but when you do, if you’re tired of writing the number of elements in the array yourself, you can use […] and the compiler will count them for you:

package main

import "fmt"

func main() {
arr := [3]int{1, 2, 3}
sameArr := [...]int{1, 2, 3} // Use ... instead of 3

// Arrays are equivalent

Use go run . instead of go run main.go

Whenever I start prototyping in Go, I like to start with a main.go file:

package main

import "fmt"

func main() {

func sayHello() {

But when the main.go file gets big, I like to split my structs into separate files using the same main package. However, if I have the following files:


package main

func main() {


package main

import "fmt"

func sayHello() {

Typing go run main.go gives the following error:

# command-line-arguments
./main.go:4:2: undefined: sayHello

To solve this, use go run .

Check out this episode from Boldly Go for a full explanation. I learned this tip from its author Jonathan Hall.

Use the underscore to make your numbers readable

Did you know that you can use the underscore to make your long numbers easier to read?

package main

import "fmt"

func main() {
number := 10000000
better := 10_000_000

fmt.Println(number == better)

I found this tip while taking Miki Tebeka's Practical Go Foundations course on ArdanLabs. Miki is a wonderful instructor, and I'm looking forward to reading his latest book, Effective Go Recipes, where I’m sure I will find more tips like these.

You can have a different test package in the same package

In Go, I thought you could have only 1 package per folder. That’s not entirely true. For a package called yourpackage, you can have another package called yourpackage_test in the same directory, in which you can write your tests.

Why would you do that? You can write your tests using the same package yourpackage but when you do this, the unexported functions are available as well. By writing your tests in yourpackage_test, you make sure that you test only the exposed behavior.

I found this tip in 100 Go Mistakes, which is a wonderful book written by Teiva Harsanyi. Do yourself a favor and buy that book. Even after 6 years of working with Go, I learned a lot from it.

Passing the same argument multiple times

When using string formatting functions, I always found it annoying that I had to repeat an argument that was used multiple times:

package main

import "fmt"

func main() {
name := "Bob"
fmt.Printf("My name is %s. Yes, you heard that right: %s\n", name, name)

Apparently, there is a more convenient way. You can use pass it only once and use its order in the %s verb with %[order]s:

package main

import "fmt"

func main() {
name := "Bob"
fmt.Printf("My name is %[1]s. Yes, you heard that right: %[1]s\n", name)

I found this tip on Twitter by Jon Erickson:

I hope you learned something new today. How about you? Did you recently find some small Go tips that you never knew existed?

If you enjoyed this article, please give it a clap or connect with me on Linkedin to stay in touch. Happy coding!

